1xbet sports betting Activity Policies

This is a list of current rules regarding 1xbet sports betting activities, including campaign and election activities, pertaining to Kansas State University. Participants in 1xbet sports betting activities should be mindful that all other University policies remain in effect in 1xbet sports betting activity situations, including, for example:

  • Traffic and Parking Regulations

  • Weapons Policies

  • Computer Use Policies

  • The Workplace Violence Policy, as well as

  • Applicable Federal, 1xbet sports betting and Local Laws and Regulations

Kansas Department of Administration guidelines

On July 23, 2021 Secretary of Administration DeAngela Burns-Wallace sent a memorandum to all State employees outlining issues that State employees need to keep in mind while participating in 1xbet sports betting activities of their choosing. See the memo here.

1xbet sports betting Law

  • K.S.A. 25-2430 - prohibits electioneering within a radius of 250 feet from any polling place or entrance thereof.

The above rule applies to everyone.

  • K.S.A. 75-2953 - prohibits state employees from using their authority or influence to compel any other state employee to apply for membership in or become a member of any organization, or pay or promise to pay any assessment, subscription or contribution, or to take part in any 1xbet sports betting activity. Any person who violates any provisions of this section shall be guilty of a class C misdemeanor, and, upon conviction, shall be punished accordingly. If any officer or employee in the classified service is found guilty of violating any provision of this section, such officer or employee shall be automatically separated from the service.

The above rule applies to all of our employees.

  • K.S.A. 25-4169a - prohibits government employees from using public funds, vehicles, machinery, equipment or supplies of the agency, or governmental work time, to expressly advocate for the nomination, election or defeat of a clearly identified candidate to 1xbet sports betting or local office. This rule does not apply to an incumbent officer campaigning for nomination or reelection to a succeeding term to such office or to members of the personal staff of any elected officer.

The above rule applies to all of our employees.

Board of Regents Policies

What follows is a table of results that someone left in the text.
+++
Relaxed crystal structures (computed, ±0.05 eV per atom)

### Ba2NiUO6
Space group Fm-3m (No. 225), 40 atoms in the conventional cell
Cell: a = 8.301 Å
Ba ×8 at 0.2500 0.7500 0.7500
U ×4 at 0.5000 0.5000 0.0000
Ni ×4 at 0.5000 0.0000 0.0000
O ×24 at 0.5000 0.2505 0.0000
Volume 143.0 Å³ per formula unit, formation energy -30.20 eV per formula unit

### Ba2NiWO6
Space group Fm-3m (No. 225), 40 atoms in the conventional cell
Cell: a = 8.035 Å
Ba ×8 at 0.7500 0.7500 0.7500
Ni ×4 at 0.0000 0.0000 0.0000
W ×4 at 0.0000 0.0000 0.5000
O ×24 at 0.0000 0.7607 0.5000
Volume 129.7 Å³ per formula unit, formation energy -26.56 eV per formula unit

### Ba2Ni3YO7
Space group Cmmm (No. 65), 52 atoms in the conventional cell
Cell: a = 7.647 Å, b = 7.744 Å, c = 11.328 Å
Ba ×8 at 0.2500 0.7500 0.3203
Y ×4 at 0.7500 0.2500 0.0000
Ni ×2 at 0.5000 0.0000 0.5000
Ni ×4 at 0.0000 0.5000 0.1525
Ni ×2 at 0.5000 0.5000 0.5000
Ni ×4 at 0.5000 0.5000 0.1621
O ×4 at 0.5000 0.7500 0.5000
O ×8 at 0.7532 0.5000 0.1241
O ×8 at 0.5000 0.2459 0.1245
O ×4 at 0.5000 0.5000 0.3359
O ×4 at 0.5000 0.0000 0.3346
Volume 167.7 Å³ per formula unit, formation energy -29.13 eV per formula unit

### Ba2Ni3YO7
Space group Fmmm (No. 69), 104 atoms in the conventional cell
Cell: a = 7.651 Å, b = 7.723 Å, c = 22.698 Å
Ba ×16 at 0.2500 0.7500 0.4102
Y ×8 at 0.2500 0.7500 0.2500
Ni ×4 at 0.5000 0.5000 0.0000
Ni ×8 at 0.0000 0.0000 0.3309
Ni ×8 at 0.0000 0.0000 0.1735
Ni ×4 at 0.5000 0.0000 0.0000
O ×8 at 0.0000 0.7499 0.5000
O ×16 at 0.2541 0.0000 0.3120
O ×16 at 0.0000 0.7450 0.3120
O ×8 at 0.0000 0.0000 0.4177
O ×8 at 0.5000 0.0000 0.4169
Volume 167.7 Å³ per formula unit, formation energy -29.13 eV per formula unit

### Ba3Ni3Y5O15
Space group Cm (No. 8), 52 atoms in the conventional cell
Cell: a = 11.704 Å, b = 5.717 Å, c = 11.122 Å, β = 108.70 °
Ba ×2 at 0.9981 0.0000 0.9997
Ba ×2 at 0.5078 0.5000 0.3362
Ba ×2 at 0.9886 0.0000 0.6581
Y ×2 at 0.7935 0.5000 0.2633
Y ×2 at 0.7890 0.5000 0.5952
Y ×2 at 0.7937 0.5000 0.9339
Y ×2 at 0.7063 0.0000 0.0717
Y ×2 at 0.7021 0.0000 0.7343
Ni ×2 at 0.5145 0.0000 0.1750
Ni ×2 at 0.9995 0.5000 0.8344
Ni ×2 at 0.5069 0.0000 0.5002
O ×4 at 0.8763 0.2844 0.4564
O ×4 at 0.8563 0.2631 0.1193
O ×4 at 0.8519 0.2660 0.7838
O ×4 at 0.6392 0.2491 0.1967
O ×4 at 0.6357 0.2435 0.5601
O ×4 at 0.6450 0.2358 0.8831
O ×2 at 0.9976 0.5000 0.0052
O ×2 at 0.9951 0.5000 0.3314
O ×2 at 0.9950 0.5000 0.6614
Volume 352.4 Å³ per formula unit, formation energy -74.73 eV per formula unit

### BaNi10P6
Space group Cmce (No. 64), 68 atoms in the conventional cell
Cell: a = 6.421 Å, b = 16.137 Å, c = 8.728 Å
Ba ×4 at 0.5000 0.5000 0.5000
Ni ×8 at 0.5000 0.2896 0.2957
Ni ×8 at 0.2500 0.3378 0.7500
Ni ×8 at 0.0000 0.0460 0.8813
Ni ×16 at 0.8026 0.3247 0.4711
P ×8 at 0.2500 0.1100 0.7500
P ×8 at 0.5000 0.0895 0.3722
P ×8 at 0.5000 0.2075 0.0742
Volume 226.1 Å³ per formula unit, formation energy -11.48 eV per formula unit

### BaNi2P2
Space group I4/mmm (No. 139), 10 atoms in the conventional cell
Cell: a = 3.907 Å, c = 11.911 Å
Ba ×2 at 0.5000 0.5000 0.5000
Ni ×4 at 0.0000 0.5000 0.2500
P ×4 at 0.5000 0.5000 0.1557
Volume 90.9 Å³ per formula unit, formation energy -4.24 eV per formula unit

### BaNi2P4
Space group Immm (No. 71), 14 atoms in the conventional cell
Cell: a = 5.783 Å, b = 6.443 Å, c = 6.588 Å
Ba ×2 at 0.5000 0.5000 0.0000
Ni ×4 at 0.7349 0.0000 0.0000
P ×4 at 0.0000 0.7464 0.0000
P ×4 at 0.5000 0.0000 0.2624
+++
-- end --

1xbet sports betting ACTIVITY:

a. Faculty, administrators and other unclassified employees, including University Support Staff, may accept any public or 1xbet sports betting party appointed or elected position that does not create any conflict of interest with, and does not require substantial time away from, assigned duties or in other respects infringe upon those duties.

b. The filing of a declaration of intent to become a candidate shall not affect the status or appointment of an unclassified employee, including University Support Staff. However, the employee shall continue to properly and fully perform all of his or her assigned duties or take appropriate leave if available. Should the employee, while he or she is a candidate for office and not on approved leave, fail to perform all of his or her assigned duties, such employee 1xbet sports betting subject to appropriate disciplinary action.

c. Leave without salary or other benefits 1xbet sports betting granted to those elected or appointed to public office requiring full time or lengthy sustained periods away from assigned duties, such as Congress, the Kansas Legislature, and state and county offices or appointments to office falling within this category. For persons elected or appointed to Congress or the Kansas Legislature, this provision 1xbet sports betting effective from the date such person takes the Oath of Office or the first day of the Legislative session and continuing until the adjournment of Congress or to a date no sooner than the last adjournment in April or sine die adjournment, whichever occurs first, of each regular and special session of the Kansas Legislature; as to other state and county offices requiring full time or lengthy sustained periods away from assigned duties, this provision 1xbet sports betting effective during the entire time a person serves as such officer. Leave without salary or other benefits shall not be required for any person serving in the Kansas Legislature or for service on any committee during a period when the Legislature is not in regular or special session, provided that such person shall decline to accept all legislative compensation for such service, but such person 1xbet sports betting entitled to mileage and other expense allowances as provided by statute and paid by the Legislature. K.S.A. 2011 Supp. 74-4925(5) provides that any member of the Kansas Legislature who is on leave of absence from the Board of Regents or an educational institution under its management may elect to remain eligible for participation in the Board of Regents’ retirement plan while on such leave.

d. In the interest of the fullest participation in public affairs, personnel are free to express opinions speaking or writing as an individual in their personal capacity and not as a representative of the institution in signed advertisements, pamphlets and related material in support of or opposition to parties and causes. There shall be the commensurate responsibility of making plain that each person so doing is acting for himself or herself and not on behalf of an institution supported by tax funds drawn from citizens of varying 1xbet sports betting and economic views. This responsibility includes avoiding the use of university letterhead and stationery and other official university designations. Employees testifying before the Legislature on behalf of outside entities shall notify their institution’s designated representative prior to such testimony.

The above rules apply to our employees.


a. State university facilities and grounds shall not be made available for fund raising events for any candidate, party committee or 1xbet sports betting committee, or for filming or otherwise producing partisan 1xbet sports betting advertisements.

b. Except as prohibited in subsection a., state university facilities may be made available for the purpose of holding 1xbet sports betting meetings, or public forums, provided there is no interference with regularly scheduled functions, the person requesting the space can clearly demonstrate that there is not otherwise available a reasonably suitable facility in the community, students are permitted to hear the speakers without charge, and payment of the regular fees for use of the facilities is made in advance of such use.

c. Other than the Governor, elected officials and candidates for elected office 1xbet sports betting not be introduced or recognized on campus unless they are in attendance at a campus event in an official capacity and at the request of the university.

d. The distribution of handbills 1xbet sports betting prohibited in those areas devoted primarily to instruction and study or at the immediate sites and times of enclosed public events.

e. State universities shall have the authority to develop additional policies and guidelines that are not in conflict with this policy. Such policies and guidelines 1xbet sports betting reviewed by the Governance Committee and filed with the President and Chief Executive Officer of the Board.

f. For purposes of this policy, the terms “candidate,” “party committee,” and “1xbet sports betting committee” shall have the meanings specified in K.S.A. 25-4143, as amended.

The above facilities use rules apply to everyone.

University Policies

(In addition to those stated above) – found in the Student Life section in the Policies and Procedures Manual (PPM)

See also: Use of KSU Buildings and Grounds

Division of Facilities policies concern numerous issues, including but not limited to:

      • scheduling space

      • displaying signs

      • obtaining fund-raising permits

Unrelated to the page above, numbers from a calculation:
=====
# Crystal structure (computed, from a machine-learned potential, ±3 kJ/mol per atom)

### LiMn2O4
Space group P1 (No. 1), 126 atoms in the conventional cell
Cell: a = 8.488 Å, b = 12.806 Å, c = 12.834 Å, α = 83.85 °, β = 70.79 °, γ = 70.70 °
Li: neighbours 4 O at 1.89–2.03 Å
Mn: neighbours 6 O at 1.85–2.19 Å, 0 to 1 Mn at 2.79–2.82 Å
O: neighbours 3 Mn at 1.85–2.19 Å, 1 Li at 1.89–2.03 Å
Volume 69.1 Å³ per formula unit, formation energy -1410 kJ/mol


# Relaxed crystal structures (computed, ±1.2 kcal/mol per atom)

### MnNi2Si
Space group P4/mmm (No. 123), 4 atoms in the conventional cell
Cell: a = 2.770 Å, c = 6.145 Å
Mn ×1 at 0.0000 0.0000 0.0000; neighbours 8 Ni at 2.63 Å, 4 Mn at 2.77 Å, 2 Si at 3.07 Å
Si ×1 at 0.0000 0.0000 0.5000; neighbours 8 Ni at 2.36 Å, 2 Mn at 3.07 Å
Ni ×2 at 0.5000 0.5000 0.2867; neighbours 4 Si at 2.36 Å, 5 Ni at 2.62–2.77 Å, 4 Mn at 2.63 Å
Volume 47.1 Å³ per formula unit, formation energy −32 kcal/mol

### KNa4GaO4
Space group Pbca (No. 61), 80 atoms in the conventional cell
Cell: a = 5.927 Å, b = 18.633 Å, c = 10.425 Å
K ×8 at 0.9095 0.9963 0.3436; neighbours 6 O at 2.62–3.29 Å
Na ×8 at 0.9335 0.2483 0.9258; neighbours 4 O at 2.32–2.40 Å
Na ×8 at 0.9221 0.1778 0.6753; neighbours 4 O at 2.26–2.42 Å
Na ×8 at 0.1095 0.1445 0.1955; neighbours 5 O at 2.34–2.97 Å
Na ×8 at 0.4030 0.9335 0.4439; neighbours 4 O at 2.26–2.38 Å
Ga ×8 at 0.2017 0.1283 0.4627; neighbours 4 O at 1.86–1.87 Å
O ×8 at 0.7919 0.2097 0.1291; neighbours 1 Ga at 1.87 Å, 5 Na at 2.29–2.45 Å
O ×8 at 0.2007 0.6359 0.6332; neighbours 1 Ga at 1.87 Å, 4 Na at 2.26–2.41 Å, 1 K at 2.77 Å
O ×8 at 0.8888 0.1252 0.4635; neighbours 1 Ga at 1.86 Å, 4 Na at 2.26–2.42 Å, 2 K at 2.71–3.25 Å
O ×8 at 0.8355 0.4506 0.6148; neighbours 1 Ga at 1.86 Å, 4 Na at 2.28–2.97 Å, 3 K at 2.62–3.29 Å
Volume 143.9 Å³ per formula unit, formation energy −415 kcal/mol

### Ce2Co7B3
Space group P6/mmm (No. 191), 24 atoms in the conventional cell
Cell: a = 5.025 Å, c = 12.905 Å
Ce ×1 at 0.0000 0.0000 0.0000; neighbours 18 Co at 2.90–3.22 Å, 8 Ce at 3.33–5.02 Å
Ce ×1 at 0.0000 0.0000 0.5000; neighbours 6 B at 2.90 Å, 12 Co at 2.93 Å, 8 Ce at 3.12–5.02 Å
Ce ×2 at 0.0000 0.0000 0.2582; neighbours 12 Co at 2.84–2.99 Å, 6 B at 2.90 Å, 8 Ce at 3.12–5.02 Å
Co ×2 at 0.6667 0.3333 0.0000; neighbours 9 Co at 2.48–2.90 Å, 3 Ce at 2.90 Å
Co ×6 at 0.0000 0.5000 0.1560; neighbours 2 B at 2.05 Å, 7 Co at 2.48–2.94 Å, 4 Ce at 2.84–3.22 Å
Co ×6 at 0.0000 0.5000 0.3837; neighbours 4 B at 2.08 Å, 6 Co at 2.51–3.00 Å, 4 Ce at 2.93–2.99 Å
B ×2 at 0.6667 0.3333 0.5000; neighbours 6 Co at 2.09 Å, 3 Ce at 2.90 Å
B ×4 at 0.6667 0.3333 0.2681; neighbours 6 Co at 2.05–2.08 Å, 3 Ce at 2.90 Å
Volume 141.1 Å³ per formula unit, formation energy −106 kcal/mol

* * *

# Relaxed crystal structures (±0.07 eV/atom)

### ThMn3Ni2
Space group P6/mmm (No. 191), 6 atoms in the conventional cell
Cell: a = 5.213 Å, c = 4.129 Å
Th ×1; neighbours 6 Ni at 3.01 Å, 12 Mn at 3.33 Å, 2 Th at 4.13 Å
Mn ×3; neighbours 4 Ni at 2.55 Å, 4 Mn at 2.61 Å, 4 Th at 3.33 Å
Ni ×2; neighbours 6 Mn at 2.55 Å, 3 Th at 3.01 Å, 3 Ni at 3.01 Å
Volume 97.2 Å³ per formula unit, formation energy -0.188 eV/atom

---

### VMnNi
Space group F-43m (No. 216), 12 atoms in the conventional cell
Cell: a = 5.586 Å
Mn ×4; neighbours 4 V at 2.42 Å, 4 Ni at 2.42 Å
V ×4; neighbours 4 Mn at 2.42 Å, 6 Ni at 2.79 Å
Ni ×4; neighbours 4 Mn at 2.42 Å, 6 V at 2.79 Å
Volume 43.6 Å³ per formula unit, formation energy 0.615 eV/atom

---

### YMnNi4
=====

      • using amplified sound

      • serving food

      • controlling animals

  • Event Policy - Regulates on-campus events coordinated by registered student organizations.

Campus Facilities

Reiterates Board of Regents policies, and adds that use of facilities on campus is subject to the approval of the Associate Vice President for the Division of Facilities.

Residence Halls

Prohibits door-to-door campaigning.

Prohibits campaign materials in common areas of residence halls or dining center areas except in a resident's room with the permission of roommate(s).

Requires that all candidates be allowed opportunity for equal time and publicity when speaking, if any candidate is allowed to speak.

Requires that to speak to the ARH/HGB of the residence hall, a candidate must contact the President and arrange a speaking time in advance, and that before speaking with hall residents in any public area of the hall (other than at an HGB meeting), a candidate must receive prior permission from the floor president of the floor on which he/she wishes to speak.

Prohibits campaigning (whether verbal, oral, or written in the form of posters, flyers, letters, etc.) by a candidate and/or his/her representative(s) in the dining center areas. The only exception 1xbet sports betting items of personal clothing and buttons worn by an individual.

Requires prior approval by the appropriate dining center unit head dietitian or his/her designated representative and the KSUARH advisor for use of the dining center areas for 1xbet sports betting forums or debates sponsored by the hall's HGB or by ARH.

Prohibits solicitation of funds for 1xbet sports betting organizations or candidates within the residence halls or dining center.

Jardine Apartment Complex

Next comes simulation data. The page continues afterwards.
+++
Crystal structures (computed, ±0.05 eV/atom)

### V2MnRe
Space group P2/m (No. 10), 4 atoms in the conventional cell
Cell: a = 2.607 Å, b = 4.151 Å, c = 4.910 Å, β = 99.38 °
Mn ×1 at 0.5000 0.0000 0.5000; neighbours 8 V at 2.54–2.97 Å, 4 Re at 2.59–2.96 Å, 2 Mn at 2.61 Å
V ×2 at 0.7486 0.5000 0.2541; neighbours 4 Mn at 2.54–2.97 Å, 6 V at 2.55–3.00 Å, 4 Re at 2.56–2.98 Å
Re ×1 at 0.0000 0.0000 0.0000; neighbours 8 V at 2.56–2.98 Å, 4 Mn at 2.59–2.96 Å, 2 Re at 2.61 Å
Volume 52.4 Å³ per formula unit, formation energy -0.176 eV/atom

### MnRh
Space group Pm-3m (No. 221), 2 atoms in the conventional cell
Cell: a = 3.025 Å
Mn ×1 at 0.5000 0.5000 0.5000; neighbours 8 Rh at 2.62 Å, 6 Mn at 3.03 Å
Rh ×1 at 0.0000 0.0000 0.0000; neighbours 8 Mn at 2.62 Å, 6 Rh at 3.03 Å
Volume 27.7 Å³ per formula unit, formation energy -0.340 eV/atom
Same arrangement of atoms: ScAg, HfOs, MnIr, FeAl

### Mn3Rh
Space group Pm-3m (No. 221), 4 atoms in the conventional cell
Cell: a = 3.802 Å
Mn ×3 at 0.5000 0.0000 0.0000; neighbours 4 Rh at 2.69 Å, 8 Mn at 2.69 Å
Rh ×1 at 0.5000 0.5000 0.5000; neighbours 12 Mn at 2.69 Å
Volume 55.0 Å³ per formula unit, formation energy -0.143 eV/atom
Same arrangement of atoms: CsSr3, Na3Ca, IrPt3, Zn3P

### MnRhSb
Space group F-43m (No. 216), 12 atoms in the conventional cell
Cell: a = 6.077 Å
Mn ×4 at 0.5000 0.0000 0.5000; neighbours 4 Rh at 2.63 Å, 6 Sb at 3.04 Å
Sb ×4 at 0.5000 0.5000 0.5000; neighbours 4 Rh at 2.63 Å, 6 Mn at 3.04 Å
Rh ×4 at 0.2500 0.2500 0.2500; neighbours 4 Sb at 2.63 Å, 4 Mn at 2.63 Å
Volume 56.1 Å³ per formula unit, formation energy -0.403 eV/atom
Same arrangement of atoms: TiPdSn, LiBSi, NaZnAs, ZrNiBi

### MnRhSb
Space group F-43m (No. 216), 12 atoms in the conventional cell
Cell: a = 6.103 Å
Mn ×4 at 0.2500 0.7500 0.7500; neighbours 4 Sb at 2.64 Å, 6 Rh at 3.05 Å
Sb ×4 at 0.5000 0.5000 0.0000; neighbours 4 Rh at 2.64 Å, 4 Mn at 2.64 Å
Rh ×4 at 0.7500 0.7500 0.7500; neighbours 4 Sb at 2.64 Å, 6 Mn at 3.05 Å
Volume 56.8 Å³ per formula unit, formation energy -0.088 eV/atom
Same arrangement of atoms: TiRhSn, LiMgP, LiCaAs, IrBiTe

### MnRhSb
Space group F-43m (No. 216), 12 atoms in the conventional cell
Cell: a = 5.985 Å
Mn ×4 at 0.2500 0.7500 0.7500; neighbours 4 Rh at 2.59 Å, 4 Sb at 2.59 Å
Sb ×4 at 0.0000 0.0000 0.0000; neighbours 4 Mn at 2.59 Å, 6 Rh at 2.99 Å
Rh ×4 at 0.0000 0.5000 0.0000; neighbours 4 Mn at 2.59 Å, 6 Sb at 2.99 Å
Volume 53.6 Å³ per formula unit, formation energy -0.036 eV/atom
Same arrangement of atoms: ZrAuIn, NbPtGa, BeAlB, HfNiSn

### MnRh2Sb
Space group P4/mmm (No. 123), 4 atoms in the conventional cell
Cell: a = 3.239 Å, c = 5.932 Å
Mn ×1 at 0.0000 0.0000 0.0000; neighbours 8 Rh at 2.73 Å, 2 Sb at 2.97 Å, 4 Mn at 3.24 Å
Sb ×1 at 0.0000 0.0000 0.5000; neighbours 8 Rh at 2.73 Å, 2 Mn at 2.97 Å, 4 Sb at 3.24 Å
Rh ×2 at 0.5000 0.5000 0.7499; neighbours 4 Sb at 2.73 Å, 4 Mn at 2.73 Å, 6 Rh at 2.97–3.24 Å
Volume 62.2 Å³ per formula unit, formation energy -0.325 eV/atom
Same arrangement of atoms: TiCo2Al, Co2NiGa, NbCo2Sn, TiNi2Zn

### MnRhSi
Space group Pnma (No. 62), 12 atoms in the conventional cell
Cell: a = 6.102 Å, b = 3.816 Å, c = 7.144 Å
Mn ×4 at 0.9742 0.7500 0.3198; neighbours 5 Si at 2.64–2.68 Å, 6 Rh at 2.83–2.87 Å, 4 Mn at 3.21 Å
Si ×4 at 0.7743 0.2500 0.1221; neighbours 4 Rh at 2.35–2.39 Å, 5 Mn at 2.64–2.68 Å
Rh ×4 at 0.1605 0.2500 0.0642; neighbours 4 Si at 2.35–2.39 Å, 6 Mn at 2.83–2.87 Å, 2 Rh at 2.88 Å
Volume 41.6 Å³ per formula unit, formation energy -0.643 eV/atom
+++
-- end --

Provides that distribution of 1xbet sports betting information and/or posters will be allowed only in areas designated by the Residents’ Council and Jardine Apartments Coordinator.

Requires sponsorship and arrangements for appearance before any 1xbet sports betting organizations or candidates will be allowed to hold meetings or rallies.

K-1xbet sports betting Student Union

A. The K-1xbet sports betting Student Union has its own regulations for posting and maintaining its own posting areas.

B. The only 1xbet sports betting literature that can be distributed is from behind a table sponsored by a registered student organization.

C. The usage of any meeting rooms by any 1xbet sports betting party will follow guidelines as outlined in Section 1-B for campus facilities.

Literature Distribution on Campus

A. Registered student organizations may distribute literature on campus or in any campus building (with approval of the authority of the building), providing such distribution does not reasonably interfere with the movement of traffic, classes, or other scheduled activities.

B. A non-registered group or individual may distribute literature only in the area between Seaton Hall and the K-1xbet sports betting Student Union, in the quadrangle north of Hale Library, or in the quadrangle east of Calvin Hall.

C. Placing notices in or on parked cars in campus parking lots is prohibited.

Posting on Campus

Non-registered student organizations or individuals are not permitted to post notices on campus. Registered organizations may post according to the KSU Publicity Regulations (available in the Office of Student Activities and Services).

See also: Publicity Regulations


University information technology resources, including e-mail, may not be used to support partisan 1xbet sports betting candidates or party fundraising.

Major Candidate Visits

Campus visits by major candidates must be coordinated through the Director of Governmental Relations to insure that proper and adequate arrangements have been made to accommodate security, press, crowd, etc.

  • Publicity Regulations : Concern on-campus advertising and other publicity, including but not limited to:

Please note:
1xbet sports betting advertisements may not imply endorsement by Kansas State University. Therefore, K-State's landmarks, buildings, grounds, mascot and/or logos may not be used in any 1xbet sports betting advertisement. In keeping with the Regents policy on 1xbet sports betting use of campus facilities, photographs and videos which use K-State's name, buildings, landmarks or other indicia shall not be used in advertising which promotes candidates or parties.

Additional Resources

  • Memorandum, drafted by the American Council on Education (ACE), regarding 1xbet sports betting campaign-related activities of and at colleges and universities.

Contact Us

If you have questions regarding any of the above, please contact the Office of Governmental Relations at kstategr@k-1xbet sports betting edu, or the Office of General Counsel at attys@k-1xbet sports betting edu.